argo-cd: Error log on missing cache key
I getting this error log sometimes:
[argo-cd-argocd-server-bf74d748b-2xmgb] time="2020-12-16T03:45:46Z" level=error msg="finished streaming call with code Unknown" error="cache: key is missing" grpc.code=Unknown grpc.method=WatchResourceTree grpc.service=application.ApplicationService grpc.start_time="2020-12-16T03:45:22Z" grpc.time_ms=24038.105 span.kind=server system=grpc
I can see that it is marked as level error In my opinion missing key cache could be warning level instead
What do you think ?
About this issue
- Original URL
- State: open
# Relaxed crystal structures (computed, ±0.05 eV per atom)

### SrSmAlO4
Space group I4mm (No. 107), 14 atoms in the conventional cell
Cell: a = 3.701 Å, c = 12.216 Å
Sr ×2 at 0.5000 0.5000 0.8563; neighbours 9 O at 2.39–2.63 Å
Sm ×2 at 0.0000 0.0000 0.6403; neighbours 9 O at 2.34–2.63 Å
Al ×2 at 0.0000 0.0000 0.9972; neighbours 6 O at 1.85–2.02 Å
O ×2 at 0.5000 0.5000 0.6609; neighbours 1 Al at 2.00 Å, 1 Sr at 2.39 Å, 4 Sm at 2.63 Å
O ×2 at 0.0000 0.0000 0.8321; neighbours 1 Al at 2.02 Å, 1 Sm at 2.34 Å, 4 Sr at 2.63 Å
O ×4 at 0.0000 0.5000 0.5066; neighbours 2 Al at 1.85 Å, 2 Sm at 2.47 Å, 2 Sr at 2.61 Å
Volume 83.7 Å³ per formula unit, formation energy -24.83 eV per formula unit
Same arrangement of atoms: SrPrMnO4, SrEuAlO4, CaCoNdO4, BaLaFeO4

### LiCrP4O12
Space group C2/c (No. 15), 72 atoms in the conventional cell
Cell: a = 11.571 Å, b = 8.197 Å, c = 9.688 Å, β = 117.80 °
Li ×4 at 0.5000 0.5404 0.7500; neighbours 6 O at 1.89–2.34 Å
Cr ×4 at 0.7500 0.2500 0.5000; neighbours 6 O at 1.96–1.99 Å
P ×8 at 0.1915 0.5059 0.1990; neighbours 4 O at 1.48–1.58 Å
P ×8 at 0.0087 0.7365 0.9740; neighbours 4 O at 1.45–1.61 Å
O ×8 at 0.3547 0.8522 0.9257; neighbours 2 P at 1.58 Å
O ×8 at 0.7368 0.9277 0.8576; neighbours 1 P at 1.48 Å, 1 Cr at 1.96 Å
O ×8 at 0.4395 0.7568 0.5732; neighbours 1 P at 1.51 Å, 1 Cr at 1.97 Å, 1 Li at 2.34 Å
O ×8 at 0.9339 0.3995 0.3420; neighbours 2 P at 1.58–1.61 Å
O ×8 at 0.5308 0.6172 0.4057; neighbours 1 P at 1.45 Å, 1 Li at 1.89 Å
O ×8 at 0.7114 0.5936 0.8273; neighbours 1 P at 1.50 Å, 1 Cr at 1.99 Å, 1 Li at 2.24 Å
Volume 203.2 Å³ per formula unit, formation energy -44.64 eV per formula unit

### Ho3Sc2Al3O12
Space group Ia-3d (No. 230), 160 atoms in the conventional cell
Cell: a = 12.284 Å
Ho ×24 at 0.1250 0.0000 0.2500; neighbours 8 O at 2.34–2.43 Å
Sc ×16 at 0.0000 0.0000 0.0000; neighbours 6 O at 2.09 Å
Al ×24 at 0.3750 0.0000 0.2500; neighbours 4 O at 1.77 Å
O ×96 at 0.0931 0.1928 0.2813; neighbours 1 Al at 1.77 Å, 1 Sc at 2.09 Å, 2 Ho at 2.34–2.43 Å
Volume 231.7 Å³ per formula unit, formation energy -76.58 eV per formula unit
Same arrangement of atoms: Pr3Lu2Ga3O12, Y3Cr2Ga3O12, Mg3Co2Ge3O12, Li3Pr3Te2O12

### Ag2CaO4
Space group Fd-3m (No. 227), 56 atoms in the conventional cell, origin choice 2
Cell: a = 9.208 Å
Ca ×8 at 0.6250 0.6250 0.6250; neighbours 4 O at 2.22 Å
Ag ×16 at 0.7500 0.2500 0.5000; neighbours 6 O at 2.18 Å
O ×32 at 0.7355 0.0145 0.5145; neighbours 3 Ag at 2.18 Å, 1 Ca at 2.22 Å
Volume 97.6 Å³ per formula unit, formation energy -4.54 eV per formula unit
Same arrangement of atoms: ZnFe2S4, MgIn2Se4, FeRh2S4, ZnMn2S4

### CaCdGe
Space group P-62m (No. 189), 9 atoms in the conventional cell
Cell: a = 7.275 Å, c = 4.445 Å
Ca ×3 at 0.5809 0.0000 0.0000; neighbours 5 Ge at 3.05–3.11 Å, 6 Cd at 3.25–3.47 Å, 4 Ca at 3.78 Å
Cd ×3 at 0.0000 0.2541 0.5000; neighbours 4 Ge at 2.76–2.89 Å, 2 Cd at 3.20 Å, 6 Ca at 3.25–3.47 Å
Ge ×2 at 0.3333 0.6667 0.5000; neighbours 3 Cd at 2.76 Å, 6 Ca at 3.11 Å
Ge ×1 at 0.0000 0.0000 0.0000; neighbours 6 Cd at 2.89 Å, 3 Ca at 3.05 Å
Volume 67.9 Å³ per formula unit, formation energy -1.55 eV per formula unit
Same arrangement of atoms: CrNiP, FeRhAs

### CuBi
Space group P6_3/mmc (No. 194), 4 atoms in the conventional cell
Cell: a = 4.327 Å, c = 5.168 Å
Cu ×2 at 0.0000 0.0000 0.5000; neighbours 2 Cu at 2.58 Å, 6 Bi at 2.81 Å
Bi ×2 at 0.6667 0.3333 0.7500; neighbours 6 Cu at 2.81 Å, 6 Bi at 3.59 Å
- Created 4 years ago
- Reactions: 4
- Comments: 27 (9 by maintainers)
We’re continuing to run into this as well periodically, but restarting the argocd-application-controller pod does not appear to resolve it for us.
I tried 2.5.0 and I still keep getting this error. Any recommendation on how to fix it permanently?
Note: for us, this meant we couldn’t see the resources for the application. This wasn’t some trivial thing. Eventually the problem went away, but it took a long time.
I’m actually seeing this error getting logged as
using argocd 1.8.2:level=fatal msg="rpc error: code = Unknown desc = cache: key is missing"
@james-callahan that is correct. Controller is trying to minimize number of writes to redis and don’t write the same message twice. Logic two skip second write is implemented here:
If “empty secret” is something affecting this (in newer versions of ArgoCD), here’s an example of how I’ve found such secrets (but as you can see here; there are cases where we don’t create them and might not have an easy way of just “removing them to get ArgoCD to work as it should”):
Experiencing the same issue.
How to reproduce:
Refresh of the page doesn’t help. The issue eventually disappears but not in minutes, rather in tens of minutes. It can be resolved immediately restarting the
pod.@alexmt As you closed as duplicate I guess this should be marked as bug not enhancement. I think there is an issue reconnecting to redis from the controller when the connection is lost.
Ran into this today. For some reason, in the ha-setup, the ha-proxy health check was only executing health checks against the svc for the server R0 and R1 for all checks, the R2 was skipped in all cases.
I had to cause a manual sentinel failover:
I ran this from the ha proxy box because I was checking connectivity anyways. After sentinel selected and promoted a new redis master, the checks against the R2 server started to work again, and this issue went away entirely.
I downgraded to 2.7.8, and it is back to normal now.
@alexmt: Are you opposed to just removing that line?
And in the interim, can the description be updated to suggest shooting the application controller?
I got this today when I restarted redis. Doing a hard refresh of my application(s) didn’t help. Restarting the application controller fixed it.
I assume the issue I hit is that the application controller checked something in redis and is assuming that going forward it remains in redis.
Hi @alexmt
In the documentation I could see this
The system keeps working alright when the cache is missing, IMO printing error level is when the system is not functioning properly and causes the system to unexpected behaviors . Printing warning is sounds better suitable